From the previous talk, Preshower, it seems that the peak could be sitting on a non uniform background
To investigate this further I have tried several different background mixing methods, first I shall go over how these were developed and then I will give a review of the current state of this investigation
All methods must form a "mimic" pair with one track passing the L0 trigger cut and the other track passing the L2 trigger cut (see last weeks talk).
Currently we pair + with + and - with - in the event we wish to find Upsion signal (+ with -) in the same event
Easy to code, easy to normalise
Mixing across different events preseves any correlations
Limited and fixed statistics prone to fluctuations
Could be physical correlations between ++ and -- tracks in the event that will deviate from a pure background assumption
This was the simpelest solution and the point where I started to develope the code:
The boxes represent events, each containing + and - tracks
The box on the left hand side is our current event, + and - tracks here are paired with + and - tracks from other events
The arrows show where the tracks from one event are paired with the tracks from another
Unlimited background statistics, just pick as many as you want
Events are true background, tracks can't be correlated over events (depending on shape this could also be a "con")
Increased statistics for +- tracks
No vertex or multiplicity correlation between events
Events picked at random ramp up computing time to collosal level
The multiplicity and vertex problem was fixed by adding a dynamic array, a first pass though the data uses these arrays to bins the vertex and multiplicity of each event. Then when the code starts paring tracks between events, it use these bins as a reference to mix events with a similare multiplicity and vertex
Only the first primary vertex in events were mixed with the first primary vertex from different events as this dramatically simplifed the code
The computing time problem came from the large input file size, the TTree is much larger then the memory and only seems to store part of the tree in memory at one time If you pick wildly different events the postions in the TTree are likley still on disk and not in memory. This slows the computing time down by up to orders of 1000. This was fixed by tagging the multiplicity array and vertex array with the location in the TTree of these events, then picking points in the bin that were close to the current event in memory
Pros: all the above
(a data listing from elsewhere)
____________
# Crystal structures (computed, machine-learned potential, ±0.03 eV/atom)

### Ca3NiMnO6
Space group R-3c (No. 167), 66 atoms in the conventional cell
Cell: a = 9.079 Å, c = 10.493 Å
Ca ×18 at 0.0302 0.3333 0.5833; neighbours 8 O at 2.34–2.63 Å
Mn ×6 at 0.0000 0.0000 0.5000; neighbours 6 O at 1.90 Å
Ni ×6 at 0.0000 0.0000 0.7500; neighbours 6 O at 2.12 Å
O ×36 at 0.8202 0.8495 0.3913; neighbours 1 Mn at 1.90 Å, 1 Ni at 2.12 Å, 4 Ca at 2.34–2.63 Å
Volume 124.8 Å³ per formula unit, formation energy -2.600 eV/atom

### Ca2NiMnO6
Space group P1 (No. 1), 20 atoms in the conventional cell
Cell: a = 6.385 Å, b = 6.388 Å, c = 6.481 Å, α = 96.94 °, β = 95.51 °, γ = 92.63 °
Ca ×1 at 0.0888 0.9475 0.8819; neighbours 8 O at 2.24–3.00 Å
Ca ×1 at 0.8867 0.4891 0.0807; neighbours 7 O at 2.32–2.68 Å
Ca ×1 at 0.6625 0.5980 0.6018; neighbours 8 O at 2.29–3.13 Å
Ca ×1 at 0.3925 0.3619 0.1966; neighbours 8 O at 2.27–3.09 Å
Mn ×1 at 0.5169 0.7517 0.0029; neighbours 6 O at 1.82–2.03 Å, 1 Ni at 2.52 Å
Mn ×1 at 0.0246 0.2651 0.4814; neighbours 6 O at 1.77–2.06 Å, 1 Ni at 2.55 Å
Ni ×1 at 0.2524 0.5054 0.7665; neighbours 6 O at 1.83–1.91 Å, 2 Mn at 2.52–2.55 Å
Ni ×1 at 0.6816 0.0055 0.3329; neighbours 4 O at 1.79–1.90 Å
O ×1 at 0.6301 0.7080 0.2767; neighbours 1 Ni at 1.90 Å, 1 Mn at 1.91 Å, 3 Ca at 2.29–2.59 Å
O ×1 at 0.3831 0.7685 0.7354; neighbours 1 Mn at 1.88 Å, 1 Ni at 1.88 Å, 2 Ca at 2.32–2.45 Å
O ×1 at 0.5226 0.4581 0.9015; neighbours 1 Ni at 1.91 Å, 1 Mn at 1.91 Å, 3 Ca at 2.30–2.49 Å
O ×1 at 0.2178 0.6488 0.0345; neighbours 1 Ni at 1.90 Å, 1 Mn at 2.03 Å, 3 Ca at 2.37–2.48 Å
O ×1 at 0.0176 0.5482 0.5826; neighbours 1 Mn at 1.85 Å, 1 Ni at 1.88 Å, 2 Ca at 2.32–3.00 Å
O ×1 at 0.3135 0.3394 0.5312; neighbours 1 Ni at 1.83 Å, 1 Mn at 1.87 Å, 2 Ca at 2.29–2.68 Å
O ×1 at 0.0646 0.2180 0.2142; neighbours 1 Mn at 1.77 Å, 3 Ca at 2.27–2.61 Å
O ×1 at 0.7306 0.2956 0.3831; neighbours 1 Ni at 1.85 Å, 1 Mn at 1.95 Å, 3 Ca at 2.34–2.68 Å
O ×1 at 0.9144 0.0026 0.5116; neighbours 1 Ni at 1.80 Å, 1 Mn at 1.83 Å, 2 Ca at 2.62–3.13 Å
O ×1 at 0.7806 0.7846 0.9222; neighbours 1 Mn at 1.82 Å, 3 Ca at 2.24–2.35 Å
O ×1 at 0.4835 0.0239 0.1226; neighbours 1 Ni at 1.79 Å, 1 Mn at 1.85 Å, 2 Ca at 2.27–2.82 Å
O ×1 at 0.0740 0.2799 0.8015; neighbours 1 Ni at 1.84 Å, 1 Mn at 2.06 Å, 3 Ca at 2.25–3.09 Å
Volume 130.4 Å³ per formula unit, formation energy -2.042 eV/atom

### Ca2Mn2O5
Space group Pbam (No. 55), 18 atoms in the conventional cell
Cell: a = 5.413 Å, b = 10.035 Å, c = 3.788 Å
Ca ×4 at 0.1862 0.3661 0.5000; neighbours 10 O at 2.38–2.89 Å
Mn ×4 at 0.2196 0.1184 0.0000; neighbours 5 O at 1.86–2.07 Å
O ×2 at 0.5000 0.0000 0.0000; neighbours 2 Mn at 1.93 Å, 4 Ca at 2.53 Å
O ×4 at 0.0833 0.7950 0.0000; neighbours 2 Mn at 1.86–2.07 Å, 4 Ca at 2.38–2.89 Å
O ×4 at 0.2823 0.6051 0.5000; neighbours 2 Mn at 1.90 Å, 4 Ca at 2.45–2.89 Å
Volume 102.9 Å³ per formula unit, formation energy -2.625 eV/atom

### CaMn2O4
Space group Cm (No. 8), 28 atoms in the conventional cell
Cell: a = 10.498 Å, b = 6.180 Å, c = 6.332 Å, β = 124.91 °
Ca ×2 at 0.4941 0.5000 0.9677; neighbours 4 O at 2.15–2.22 Å
Ca ×2 at 0.8747 0.5000 0.1281; neighbours 6 O at 2.25–2.28 Å
Mn ×2 at 0.2542 0.5000 0.2805; neighbours 4 O at 2.06–2.11 Å
Mn ×4 at 0.6246 0.2527 0.6214; neighbours 6 O at 1.90–2.35 Å
Mn ×2 at 0.3742 0.0000 0.6281; neighbours 6 O at 1.88–1.99 Å
O ×2 at 0.1330 0.5000 0.4451; neighbours 3 Mn at 1.95–2.06 Å, 1 Ca at 2.27 Å
O ×4 at 0.3988 0.2277 0.4321; neighbours 3 Mn at 1.96–2.09 Å, 1 Ca at 2.28 Å
____________
The piece goes on here.
Cons: probably a pain to normalise, currently using the ratio of the background integral to the signal integral but a track by track normalisation would be better (next iteration will remove the peak region, i.e. normailise from 6-8 GeV and 11-15 GeV)